**To do**
Repeat everything further on word for word.

**Input**
=====
Relaxed crystal structures (computed, machine-learned potential, ±1.2 kcal/mol per atom)

K2CuZr2O6F12
Space group P1 (No. 1), 46 atoms in the conventional cell
Cell: a = 6.076 Å, b = 8.071 Å, c = 14.589 Å, α = 89.71 °, β = 89.45 °, γ = 78.79 °
K ×1 at 0.5191 0.8037 0.6388; neighbours 6 F at 2.55–3.13 Å, 2 O at 3.09–3.44 Å
K ×1 at 0.9818 0.6866 0.1329; neighbours 7 F at 2.56–3.43 Å, 2 O at 2.83–3.00 Å
K ×1 at 0.5888 0.0593 0.3129; neighbours 5 F at 2.56–2.72 Å, 5 O at 2.85–3.40 Å
K ×1 at 0.9188 0.4284 0.8093; neighbours 5 F at 2.57–2.67 Å, 6 O at 2.77–3.51 Å
Zr ×1 at 0.4148 0.6839 0.9366; neighbours 7 F at 1.96–2.22 Å
Zr ×1 at 0.0920 0.8010 0.4392; neighbours 7 F at 1.97–2.21 Å
Zr ×1 at 0.6441 0.2921 0.0470; neighbours 7 F at 1.96–2.19 Å
Zr ×1 at 0.8760 0.1961 0.5473; neighbours 7 F at 1.96–2.21 Å
Cu ×1 at 0.4023 0.4472 0.4974; neighbours 5 F at 1.86–2.20 Å
Cu ×1 at 0.1408 0.0618 0.0074; neighbours 5 F at 1.87–2.17 Å
O ×1 at 0.4436 0.2995 0.7355; neighbours 2 O at 1.26 Å, 2 K at 3.33–3.44 Å
O ×1 at 0.1266 0.2836 0.3001; neighbours 1 O at 1.26 Å, 1 K at 3.04 Å
O ×1 at 0.4202 0.6584 0.2304; neighbours 1 O at 1.20 Å, 1 K at 3.00 Å
O ×1 at 0.9393 0.8455 0.7468; neighbours 1 O at 1.27 Å, 2 K at 3.09–3.51 Å
O ×1 at 0.8320 0.8995 0.8191; neighbours 2 O at 1.26 Å, 1 K at 3.44 Å
O ×1 at 0.5433 0.7527 0.2095; neighbours 1 O at 1.20 Å, 2 K at 2.83–2.96 Å
O ×1 at 0.0504 0.1915 0.2437; neighbours 2 O at 1.26 Å, 2 K at 3.33–3.40 Å
O ×1 at 0.3667 0.2022 0.7901; neighbours 1 O at 1.26 Å, 1 K at 2.98 Å
O ×1 at 0.6956 0.5629 0.3868
O ×1 at 0.1796 0.0547 0.2200; neighbours 1 O at 1.27 Å, 1 K at 2.85 Å
O ×1 at 0.3183 0.4411 0.7185; neighbours 1 O at 1.27 Å, 1 K at 2.77 Å
O ×1 at 0.8345 0.0494 0.8423; neighbours 1 O at 1.26 Å, 1 K at 3.23 Å
F ×1 at 0.8140 0.7636 0.4988; neighbours 1 Zr at 1.97 Å, 1 K at 2.68 Å
F ×1 at 0.6997 0.7105 0.9919; neighbours 1 Zr at 1.97 Å, 1 K at 2.67 Å
F ×1 at 0.1117 0.3214 0.5011; neighbours 1 Zr at 2.02 Å, 1 Cu at 2.20 Å
F ×1 at 0.4153 0.1560 0.9982; neighbours 1 Cu at 1.97 Å, 1 Zr at 2.07 Å
F ×1 at 0.2726 0.9149 0.8878; neighbours 1 Zr at 2.02 Å, 1 Cu at 2.17 Å
F ×1 at 0.2299 0.5624 0.3923; neighbours 1 Cu at 1.99 Å, 1 Zr at 2.06 Å
F ×1 at 0.8543 0.0541 0.0696; neighbours 1 Cu at 1.97 Å, 1 Zr at 2.12 Å, 1 K at 3.06 Å
F ×1 at 0.6574 0.4249 0.5811; neighbours 1 Cu at 1.96 Å, 1 Zr at 2.11 Å, 1 K at 3.13 Å
F ×1 at 0.1381 0.6034 0.9085; neighbours 1 Zr at 1.96 Å, 2 K at 2.58–3.43 Å
F ×1 at 0.3768 0.8708 0.4069; neighbours 1 Zr at 1.97 Å, 1 K at 2.56 Å
F ×1 at 0.8300 0.4137 0.1199; neighbours 1 Zr at 1.96 Å, 1 K at 2.56 Å
F ×1 at 0.6569 0.0759 0.6042; neighbours 1 Zr at 1.97 Å, 1 K at 2.55 Å
F ×1 at 0.5788 0.4172 0.9190; neighbours 2 Zr at 2.12–2.20 Å, 1 K at 2.62 Å
F ×1 at 0.9396 0.0605 0.4197; neighbours 2 Zr at 2.14–2.16 Å, 1 K at 2.65 Å
F ×1 at 0.4007 0.5185 0.0576; neighbours 2 Zr at 2.12–2.22 Å, 1 K at 2.85 Å
F ×1 at 0.1065 0.9635 0.5595; neighbours 2 Zr at 2.12–2.21 Å, 1 K at 2.84 Å
F ×1 at 0.2540 0.6495 0.5503; neighbours 1 Cu at 1.87 Å, 1 Zr at 2.15 Å, 1 K at 2.58 Å
F ×1 at 0.2671 0.8422 0.0491; neighbours 1 Cu at 1.89 Å, 1 Zr at 2.16 Å, 1 K at 2.62 Å
F ×1 at 0.5984 0.2615 0.4487; neighbours 1 Cu at 1.86 Å, 1 Zr at 2.21 Å, 1 K at 2.58 Å
F ×1 at 0.9543 0.2602 0.9661; neighbours 1 Cu at 1.87 Å, 1 Zr at 2.19 Å, 1 K at 2.64 Å
F ×1 at 0.5482 0.6694 0.8105; neighbours 1 Zr at 2.00 Å, 2 K at 2.67–2.72 Å
F ×1 at 0.9627 0.8120 0.3136; neighbours 1 Zr at 2.00 Å, 2 K at 2.72–2.82 Å
=====

**Result**
Relaxed crystal structures (computed, machine-learned potential, ±1.2 kcal/mol per atom)

K2CuZr2O6F12
Space group P1 (No. 1), 46 atoms in the conventional cell
Cell: a = 6.076 Å, b = 8.071 Å, c = 14.589 Å, α = 89.71 °, β = 89.45 °, γ = 78.79 °
K ×1 at 0.5191 0.8037 0.6388; neighbours 6 F at 2.55–3.13 Å, 2 O at 3.09–3.44 Å
K ×1 at 0.9818 0.6866 0.1329; neighbours 7 F at 2.56–3.43 Å, 2 O at 2.83–3.00 Å
K ×1 at 0.5888 0.0593 0.3129; neighbours 5 F at 2.56–2.72 Å, 5 O at 2.85–3.40 Å
K ×1 at 0.9188 0.4284 0.8093; neighbours 5 F at 2.57–2.67 Å, 6 O at 2.77–3.51 Å
Zr ×1 at 0.4148 0.6839 0.9366; neighbours 7 F at 1.96–2.22 Å
Zr ×1 at 0.0920 0.8010 0.4392; neighbours 7 F at 1.97–2.21 Å
Zr ×1 at 0.6441 0.2921 0.0470; neighbours 7 F at 1.96–2.19 Å
Zr ×1 at 0.8760 0.1961 0.5473; neighbours 7 F at 1.96–2.21 Å
Cu ×1 at 0.4023 0.4472 0.4974; neighbours 5 F at 1.86–2.20 Å
Cu ×1 at 0.1408 0.0618 0.0074; neighbours 5 F at 1.87–2.17 Å
O ×1 at 0.4436 0.2995 0.7355; neighbours 2 O at 1.26 Å, 2 K at 3.33–3.44 Å
O ×1 at 0.1266 0.2836 0.3001; neighbours 1 O at 1.26 Å, 1 K at 3.04 Å
O ×1 at 0.4202 0.6584 0.2304; neighbours 1 O at 1.20 Å, 1 K at 3.00 Å
O ×1 at 0.9393 0.8455 0.7468; neighbours 1 O at 1.27 Å, 2 K at 3.09–3.51 Å
O ×1 at 0.8320 0.8995 0.8191; neighbours 2 O at 1.26 Å, 1 K at 3.44 Å
O ×1 at 0.5433 0.7527 0.2095; neighbours 1 O at 1.20 Å, 2 K at 2.83–2.96 Å
O ×1 at 0.0504 0.1915 0.2437; neighbours 2 O at 1.26 Å, 2 K at 3.33–3.40 Å
O ×1 at 0.3667 0.2022 0.7901; neighbours 1 O at 1.26 Å, 1 K at 2.98 Å
O ×1 at 0.6956 0.5629 0.3868
O ×1 at 0.1796 0.0547 0.2200; neighbours 1 O at 1.27 Å, 1 K at 2.85 Å
O ×1 at 0.3183 0.4411 0.7185; neighbours 1 O at 1.27 Å, 1 K at 2.77 Å
O ×1 at 0.8345 0.0494 0.8423; neighbours 1 O at 1.26 Å, 1 K at 3.23 Å
F ×1 at 0.8140 0.7636 0.4988; neighbours 1 Zr at 1.97 Å, 1 K at 2.68 Å
F ×1 at 0.6997 0.7105 0.9919; neighbours 1 Zr at 1.97 Å, 1 K at 2.67 Å
F ×1 at 0.1117 0.3214 0.5011; neighbours 1 Zr at 2.02 Å, 1 Cu at 2.20 Å
F ×1 at 0.4153 0.1560 0.9982; neighbours 1 Cu at 1.97 Å, 1 Zr at 2.07 Å
F ×1 at 0.2726 0.9149 0.8878; neighbours 1 Zr at 2.02 Å, 1 Cu at 2.17 Å
F ×1 at 0.2299 0.5624 0.3923; neighbours 1 Cu at 1.99 Å, 1 Zr at 2.06 Å
F ×1 at 0.8543 0.0541 0.0696; neighbours 1 Cu at 1.97 Å, 1 Zr at 2.12 Å, 1 K at 3.06 Å
F ×1 at 0.6574 0.4249 0.5811; neighbours 1 Cu at 1.96 Å, 1 Zr at 2.11 Å, 1 K at 3.13 Å
F ×1 at 0.1381 0.6034 0.9085; neighbours 1 Zr at 1.96 Å, 2 K at 2.58–3.43 Å
F ×1 at 0.3768 0.8708 0.4069; neighbours 1 Zr at 1.97 Å, 1 K at 2.56 Å
F ×1 at 0.8300 0.4137 0.1199; neighbours 1 Zr at 1.96 Å, 1 K at 2.56 Å
F ×1 at 0.6569 0.0759 0.6042; neighbours 1 Zr at 1.97 Å, 1 K at 2.55 Å
F ×1 at 0.5788 0.4172 0.9190; neighbours 2 Zr at 2.12–2.20 Å, 1 K at 2.62 Å
F ×1 at 0.9396 0.0605 0.4197; neighbours 2 Zr at 2.14–2.16 Å, 1 K at 2.65 Å
F ×1 at 0.4007 0.5185 0.0576; neighbours 2 Zr at 2.12–2.22 Å, 1 K at 2.85 Å
F ×1 at 0.1065 0.9635 0.5595; neighbours 2 Zr at 2.12–2.21 Å, 1 K at 2.84 Å
F ×1 at 0.2540 0.6495 0.5503; neighbours 1 Cu at 1.87 Å, 1 Zr at 2.15 Å, 1 K at 2.58 Å
F ×1 at 0.2671 0.8422 0.0491; neighbours 1 Cu at 1.89 Å, 1 Zr at 2.16 Å, 1 K at 2.62 Å
F ×1 at 0.5984 0.2615 0.4487; neighbours 1 Cu at 1.86 Å, 1 Zr at 2.21 Å, 1 K at 2.58 Å
F ×1 at 0.9543 0.2602 0.9661; neighbours 1 Cu at 1.87 Å, 1 Zr at 2.19 Å, 1 K at 2.64 Å
F ×1 at 0.5482 0.6694 0.8105; neighbours 1 Zr at 2.00 Å, 2 K at 2.67–2.72 Å
F ×1 at 0.9627 0.8120 0.3136; neighbours 1 Zr at 2.00 Å, 2 K at 2.72–2.82 Å